Given.
+++
Crystal structures (calculated, from a machine-learned potential, ±3 kJ/mol per atom)

Li3Mo15Se19
Space group P2_1/m (No. 11), 74 atoms in the conventional cell
Cell: a = 9.456 Å, b = 19.528 Å, c = 9.577 Å, β = 118.69 °
Li ×4; neighbours 4 Se at 2.61–2.80 Å
Li ×2; neighbours 6 Se at 2.59–2.87 Å
Mo ×2; neighbours 4 Se at 2.55–2.59 Å, 6 Mo at 2.67–2.75 Å
Mo ×2; neighbours 4 Se at 2.56 Å, 6 Mo at 2.67–2.77 Å
Mo ×2; neighbours 4 Se at 2.58 Å, 6 Mo at 2.67–2.74 Å
Mo ×4; neighbours 5 Se at 2.53–2.69 Å, 4 Mo at 2.61–2.77 Å
Mo ×4; neighbours 5 Se at 2.52–2.68 Å, 4 Mo at 2.63–2.74 Å
Mo ×4; neighbours 5 Se at 2.53–2.69 Å, 4 Mo at 2.61–2.75 Å
Mo ×4; neighbours 5 Se at 2.51–2.66 Å, 4 Mo at 2.63–2.79 Å
Mo ×4; neighbours 5 Se at 2.49–2.67 Å, 4 Mo at 2.66–2.79 Å
Mo ×4; neighbours 5 Se at 2.56–2.67 Å, 4 Mo at 2.63–2.74 Å
Se ×2; neighbours 4 Mo at 2.56–2.69 Å, 1 Li at 2.59 Å
Se ×2; neighbours 4 Mo at 2.56–2.68 Å
Se ×2; neighbours 4 Mo at 2.58–2.69 Å, 1 Li at 2.87 Å
Se ×4; neighbours 3 Mo at 2.49–2.58 Å, 1 Li at 2.60 Å
Se ×4; neighbours 4 Mo at 2.53–2.63 Å
Se ×4; neighbours 4 Mo at 2.56–2.66 Å
Se ×4; neighbours 4 Mo at 2.52–2.65 Å, 1 Li at 2.61 Å
Se ×4; neighbours 4 Mo at 2.55–2.66 Å, 1 Li at 2.73 Å
Se ×4; neighbours 4 Mo at 2.56–2.67 Å, 1 Li at 2.80 Å
Se ×4; neighbours 4 Mo at 2.58–2.67 Å, 1 Li at 2.76 Å
Se ×4; neighbours 3 Mo at 2.52 Å, 1 Li at 2.63 Å
Volume 775.7 Å³ per formula unit, formation energy -2353 kJ/mol

LiMo3Se3
Space group P6_3/m (No. 176), 14 atoms in the conventional cell
Cell: a = 8.745 Å, c = 4.479 Å
Li ×2; neighbours 3 Se at 2.51 Å
Mo ×6; neighbours 4 Se at 2.60–2.69 Å, 6 Mo at 2.65–2.71 Å
Se ×6; neighbours 1 Li at 2.51 Å, 4 Mo at 2.60–2.69 Å
Volume 148.3 Å³ per formula unit, formation energy -438 kJ/mol
+++

Exercise.
One line above contains "8.745 Å,". Quote it in full.

Solution.
Cell: a = 8.745 Å, c = 4.479 Å